3 resultados para design systems
Next comes a data listing. The page continues afterwards.
'''
Computed positions (pm) and forces (nN, ±0.014), distorted molecules. Atoms in the order of the SMILES, hydrogens last

# [SiH3]c1nccc(-c2ccco2)n1

Energy above the relaxed shape: 1233 zJ

20
positions, forces
Si -201.7 237.8 -156.8 -7.187 9.360 -5.514
C -84.4 113.7 -143.0 -0.534 -1.526 -7.131
N -45.9 54.2 -272.7 -11.577 18.474 4.420
C 16.1 -41.9 -257.1 14.823 -22.832 -1.080
C 72.1 -108.4 -139.1 -7.851 14.047 3.454
C 30.6 -8.7 -14.2 5.501 -15.578 -2.920
C 67.5 -85.7 109.5 0.940 2.910 -4.095
C 49.4 -32.5 227.0 -8.242 7.880 4.984
C 108.8 -111.5 331.2 -4.219 3.011 -13.311
C 172.9 -196.9 263.8 -0.354 -2.071 -9.849
O 152.4 -192.5 114.8 -1.254 2.057 3.752
N -64.5 79.2 -21.9 1.616 0.006 2.223
H -246.3 296.0 -33.7 0.348 0.142 1.531
H -141.6 363.8 -246.9 -0.919 -2.737 1.866
H -353.5 227.1 -227.5 3.506 -0.914 1.069
H 42.0 -99.6 -351.9 -0.458 0.793 1.229
H 150.3 -171.2 -131.9 3.545 -3.631 0.168
H -37.4 64.8 231.4 4.875 -4.858 0.418
H 122.5 -102.1 420.3 1.329 2.452 16.203
H 236.8 -268.8 264.4 6.112 -6.983 2.581

# C#CC/N=C\C(=O)OC

Energy above the relaxed shape: 887 zJ

16
positions, forces
C -100.7 -14.6 434.8 -1.092 0.623 4.729
C -92.9 -1.7 316.5 1.733 -1.601 -3.064
C -64.6 -16.6 172.6 1.241 6.271 -0.238
N 72.6 45.1 138.7 2.062 0.896 -3.846
C 117.6 56.2 13.6 -10.666 -5.198 4.395
C 13.1 -9.1 -115.4 15.817 9.977 6.268
O -87.8 -58.1 -96.5 -5.412 -3.250 -2.566
O 112.7 41.9 -221.2 -8.178 -8.441 -0.796
C 35.2 -38.3 -333.7 5.665 31.002 -7.085
H -119.0 -8.4 543.2 0.449 -0.270 -2.159
H -66.0 -113.2 134.7 -0.650 -2.805 -0.474
H -139.9 49.4 123.6 0.644 -1.288 -0.222
H 207.0 100.3 -17.0 2.087 0.945 -0.173
H 89.3 17.4 -428.7 -0.681 -4.664 2.883
H 15.1 -126.3 -332.6 -3.460 -16.567 1.071
H -43.0 55.0 -351.7 0.442 -5.631 1.278

# C[S@](=O)[C@@H]1CC[C@H](C2CCC2)CC1

Energy above the relaxed shape: 957 zJ

33
positions, forces
C -152.4 -175.3 -383.0 -1.683 1.726 -0.470
S -25.9 -208.7 -254.9 3.932 6.338 -7.707
O -102.0 -246.9 -145.1 -5.314 -3.976 8.282
C 8.5 -4.7 -226.7 3.281 -14.070 22.249
C 138.0 -1.7 -159.2 7.080 3.928 -5.069
C 130.4 -26.2 -16.1 1.195 -8.815 -0.628
C 37.8 53.1 55.9 -5.772 -0.468 -0.782
C 43.0 24.6 199.2 -5.499 -6.853 5.802
C -53.2 107.0 298.0 3.738 -2.610 2.582
C 66.3 101.9 410.7 -1.266 -2.680 -4.544
C 163.8 48.3 289.8 0.024 6.785 -0.098
C -102.8 28.8 -11.9 2.177 0.383 2.579
C -100.9 47.2 -156.6 -0.442 5.183 2.031
H -197.4 -272.3 -404.3 -0.139 0.089 0.129
H -115.6 -133.9 -479.5 0.155 -0.368 1.187
H -235.1 -103.8 -341.9 2.474 -2.166 -0.841
H 3.2 13.7 -308.4 -0.348 7.096 -28.048
H 185.0 105.2 -182.6 -1.585 -2.250 1.358
H 225.9 -61.0 -213.9 -3.514 0.889 1.811
H 102.2 -147.8 -5.0 0.619 4.777 -0.061
H 222.7 -23.0 31.2 3.427 0.254 0.909
H 52.4 155.9 39.3 1.111 2.685 -0.280
H 6.5 -90.5 218.9 1.628 3.664 -1.281
H -49.5 198.4 254.9 -0.755 5.320 -1.640
H -155.1 83.4 335.1 1.200 -0.543 -1.128
H 37.8 11.7 467.1 0.856 1.107 0.832
H 93.5 192.6 466.2 -0.297 -0.967 -0.154
H 214.4 150.4 238.5 -0.840 -4.460 2.559
H 231.7 -32.4 320.5 -0.013 0.777 -1.051
H -169.1 93.8 34.5 -2.301 2.301 1.069
H -143.8 -64.5 -0.5 -0.525 -4.172 1.998
H -192.9 42.1 -204.9 -2.793 -1.341 -1.054
H -82.1 152.0 -166.5 0.188 2.438 -0.544

# O=C/C=C/C=N/C(F)(F)F

Energy above the relaxed shape: 131 zJ

14
positions, forces
O 50.1 -250.5 -337.1 0.750 -1.726 -1.496
C -17.7 -180.8 -268.1 1.408 2.085 2.433
C 32.8 -125.1 -139.9 -1.261 2.577 2.877
C -43.4 -30.4 -67.9 9.497 -6.200 0.177
C 7.1 23.1 58.3 -0.672 1.536 -2.205
N -65.3 114.0 113.7 0.646 -0.553 1.238
C -8.9 163.0 233.8 3.743 1.441 1.676
'''
Back to the page.
em Duke University
The goal of my Ph.D. thesis is to enhance the visualization of the peripheral retina using wide-field optical coherence tomography (OCT) in a clinical setting.
OCT has gain widespread adoption in clinical ophthalmology due to its ability to visualize the diseases of the macula and central retina in three-dimensions, however, clinical OCT has a limited field-of-view of 300. There has been increasing interest to obtain high-resolution images outside of this narrow field-of-view, because three-dimensional imaging of the peripheral retina may prove to be important in the early detection of neurodegenerative diseases, such as Alzheimer's and dementia, and the monitoring of known ocular diseases, such as diabetic retinopathy, retinal vein occlusions, and choroid masses.
Before attempting to build a wide-field OCT system, we need to better understand the peripheral optics of the human eye. Shack-Hartmann wavefront sensors are commonly used tools for measuring the optical imperfections of the eye, but their acquisition speed is limited by their underlying camera hardware. The first aim of my thesis research is to create a fast method of ocular wavefront sensing such that we can measure the wavefront aberrations at numerous points across a wide visual field. In order to address aim one, we will develop a sparse Zernike reconstruction technique (SPARZER) that will enable Shack-Hartmann wavefront sensors to use as little as 1/10th of the data that would normally be required for an accurate wavefront reading. If less data needs to be acquired, then we can increase the speed at which wavefronts can be recorded.
For my second aim, we will create a sophisticated optical model that reproduces the measured aberrations of the human eye. If we know how the average eye's optics distort light, then we can engineer ophthalmic imaging systems that preemptively cancel inherent ocular aberrations. This invention will help the retinal imaging community to design systems that are capable of acquiring high resolution images across a wide visual field. The proposed model eye is also of interest to the field of vision science as it aids in the study of how anatomy affects visual performance in the peripheral retina.
Using the optical model from aim two, we will design and reduce to practice a clinical OCT system that is capable of imaging a large (800) field-of-view with enhanced visualization of the peripheral retina. A key aspect of this third and final aim is to make the imaging system compatible with standard clinical practices. To this end, we will incorporate sensorless adaptive optics in order to correct the inter- and intra- patient variability in ophthalmic aberrations. Sensorless adaptive optics will improve both the brightness (signal) and clarity (resolution) of features in the peripheral retina without affecting the size of the imaging system.
The proposed work should not only be a noteworthy contribution to the ophthalmic and engineering communities, but it should strengthen our existing collaborations with the Duke Eye Center by advancing their capability to diagnose pathologies of the peripheral retinal.
This dissertation shows the use of Constructal law to find the relation between the morphing of the system configuration and the improvements in the global performance of the complex flow system. It shows that the better features of both flow and heat transfer architecture can be found and predicted by using the constructal law in energy systems. Chapter 2 shows the effect of flow configuration on the heat transfer performance of a spiral shaped pipe embedded in a cylindrical conducting volume. Several configurations were considered. The optimal spacings between the spiral turns and spire planes exist, such that the volumetric heat transfer rate is maximal. The optimized features of the heat transfer architecture are robust. Chapter 3 shows the heat transfer performance of a helically shaped pipe embedded in a cylindrical conducting volume. It shows that the optimized features of the heat transfer architecture are robust with respect to changes in several physical parameters. Chapter 4 reports analytically the formulas for effective permeability in several configurations of fissured systems, using the closed-form description of tree networks designed to provide flow access. The permeability formulas do not vary much from one tree design to the next, suggesting that similar formulas may apply to naturally fissured porous media with unknown precise details, which occur in natural reservoirs. Chapter 5 illustrates a counterflow heat exchanger consists of two plenums with a core. The results show that the overall flow and thermal resistance are lowest when the core is absent. Overall, the constructal design governs the evolution of flow configuration in nature and energy systems.
This dissertation documents the results of a theoretical and numerical study of time dependent storage of energy by melting a phase change material. The heating is provided along invading lines, which change from single-line invasion to tree-shaped invasion. Chapter 2 identifies the special design feature of distributing energy storage in time-dependent fashion on a territory, when the energy flows by fluid flow from a concentrated source to points (users) distributed equidistantly on the area. The challenge in this chapter is to determine the architecture of distributed energy storage. The chief conclusion is that the finite amount of storage material should be distributed proportionally with the distribution of the flow rate of heating agent arriving on the area. The total time needed by the source stream to ‘invade’ the area is cumulative (the sum of the storage times required at each storage site), and depends on the energy distribution paths and the sequence in which the users are served by the source stream. Chapter 3 shows theoretically that the melting process consists of two phases: “invasion” thermal diffusion along the invading line, which is followed by “consolidation” as heat diffuses perpendicularly to the invading line. This chapter also reports the duration of both phases and the evolution of the melt layer around the invading line during the two-dimensional and three-dimensional invasion. It also shows that the amount of melted material increases in time according to a curve shaped as an S. These theoretical predictions are validated by means of numerical simulations in chapter 4. This chapter also shows that the heat transfer rate density increases (i.e., the S curve becomes steeper) as the complexity and number of degrees of freedom of the structure are increased, in accord with the constructal law. The optimal geometric features of the tree structure are detailed in this chapter. Chapter 5 documents a numerical study of time-dependent melting where the heat transfer is convection dominated, unlike in chapter 3 and 4 where the melting is ruled by pure conduction. In accord with constructal design, the search is for effective heat-flow architectures. The volume-constrained improvement of the designs for heat flow begins with assuming the simplest structure, where a single line serves as heat source. Next, the heat source is endowed with freedom to change its shape as it grows. The objective of the numerical simulations is to discover the geometric features that lead to the fastest melting process. The results show that the heat transfer rate density increases as the complexity and number of degrees of freedom of the structure are increased. Furthermore, the angles between heat invasion lines have a minor effect on the global performance compared to other degrees of freedom: number of branching levels, stem length, and branch lengths. The effect of natural convection in the melt zone is documented.